Task:
Copy the lines further down from the one with "Volume 138.5" on.

Data:
<<<
Crystal structure (calculated, ±0.03 eV/atom)

BaHo2S4
Space group Pnma (No. 62), 28 atoms in the conventional cell
Cell: a = 12.122 Å, b = 4.025 Å, c = 14.401 Å
Ba ×4 at 0.2574 0.2500 0.3395; neighbours 8 S at 3.17–3.35 Å
Ho ×4 at 0.9317 0.2500 0.3905; neighbours 6 S at 2.69–2.75 Å
Ho ×4 at 0.9205 0.2500 0.8973; neighbours 6 S at 2.69–2.75 Å
S ×4 at 0.7074 0.2500 0.8352; neighbours 3 Ho at 2.73 Å, 2 Ba at 3.25 Å
S ×4 at 0.6244 0.2500 0.5223; neighbours 3 Ho at 2.73–2.75 Å, 2 Ba at 3.17 Å
S ×4 at 0.5220 0.2500 0.2829; neighbours 3 Ho at 2.69–2.73 Å, 2 Ba at 3.31–3.35 Å
S ×4 at 0.9192 0.2500 0.5769; neighbours 3 Ho at 2.69–2.75 Å, 2 Ba at 3.18 Å
Volume 175.7 Å³ per formula unit, formation energy -2.492 eV/atom

-----

## Relaxed crystal structures (computed, ±0.05 eV per atom)

LiBa2Ni2O6
Space group Cm (No. 8), 22 atoms in the conventional cell
Cell: a = 9.854 Å, b = 5.367 Å, c = 6.921 Å, β = 130.82 °
Ba ×2 at 0.8689 0.5000 0.6214; neighbours 9 O at 2.52–3.19 Å
Ba ×2 at 0.0710 0.5000 0.3470; neighbours 11 O at 2.67–3.32 Å
Li ×2 at 0.1798 0.0000 0.8811; neighbours 5 O at 1.83–2.23 Å
Ni ×2 at 0.4988 0.5000 0.0036; neighbours 6 O at 1.84–1.95 Å
Ni ×2 at 0.7660 0.0000 0.0527; neighbours 5 O at 1.89–1.98 Å
O ×4 at 0.3136 0.2734 0.8949; neighbours 2 Ni at 1.89 Å, 1 Li at 1.93 Å, 3 Ba at 2.72–3.12 Å
O ×4 at 0.6891 0.2567 0.1512; neighbours 2 Ni at 1.90–1.94 Å, 1 Li at 2.23 Å, 4 Ba at 2.67–3.32 Å
O ×2 at 0.9359 0.0000 0.6877; neighbours 1 Li at 1.83 Å, 1 Ni at 1.84 Å, 3 Ba at 2.72 Å
O ×2 at 0.0315 0.0000 0.3142; neighbours 2 Ni at 1.95–1.98 Å, 3 Ba at 2.52–2.70 Å
Volume 138.5 Å³ per formula unit, formation energy -20.04 eV per formula unit

---

LiSrPrTeO6
Space group Pc (No. 7), 20 atoms in the conventional cell
Cell: a = 5.561 Å, b = 5.645 Å, c = 9.585 Å, β = 125.29 °
Sr ×2 at 0.7448 0.7167 0.7506; neighbours 12 O at 2.48–3.28 Å
Li ×2 at 0.5020 0.2593 0.4999; neighbours 6 O at 2.08–2.18 Å
Pr ×2 at 0.2629 0.8005 0.2532; neighbours 10 O at 2.39–3.27 Å, 1 Te at 3.24 Å
Te ×2 at 0.9997 0.7460 0.4999; neighbours 6 O at 1.91 Å, 1 Pr at 3.24 Å
O ×2 at 0.6783 0.5566 0.4577; neighbours 1 Te at 1.92 Å, 1 Li at 2.10 Å, 1 Pr at 2.42 Å, 2 Sr at 2.70–2.76 Å
O ×2 at 0.3018 0.9518 0.5316; neighbours 1 Te at 1.92 Å, 1 Li at 2.18 Å, 2 Sr at 2.50–3.27 Å, 2 Pr at 2.65–2.69 Å
O ×2 at 0.7584 0.0158 0.4619; neighbours 1 Te at 1.92 Å, 1 Li at 2.16 Å, 2 Sr at 2.49–3.28 Å, 2 Pr at 2.59–2.77 Å
O ×2 at 0.2294 0.4671 0.5439; neighbours 1 Te at 1.91 Å, 1 Li at 2.14 Å, 1 Pr at 2.43 Å, 2 Sr at 2.74 Å
O ×2 at 0.8471 0.2671 0.7623; neighbours 1 Te at 1.92 Å, 1 Li at 2.11 Å, 2 Pr at 2.39–3.22 Å, 2 Sr at 2.59–3.15 Å
O ×2 at 0.1756 0.2259 0.2390; neighbours 1 Te at 1.91 Å, 1 Li at 2.08 Å, 2 Pr at 2.44–3.27 Å, 2 Sr at 2.48–3.12 Å
Volume 122.8 Å³ per formula unit, formation energy -26.14 eV per formula unit

---

Fe2Ni4Al27
Space group P1 (No. 1), 66 atoms in the conventional cell
Cell: a = 6.209 Å, b = 6.262 Å, c = 25.681 Å, α = 90.05 °, β = 95.04 °, γ = 90.03 °
Al: neighbours 0 to 2 Fe at 2.36–2.50 Å, 7 to 10 Al at 2.64–3.01 Å, 0 to 2 Ni at 2.39–2.58 Å
Fe: neighbours 9 Al at 2.36–2.50 Å
Ni: neighbours 9 Al at 2.39–2.58 Å
Volume 497.3 Å³ per formula unit, formation energy -9.06 eV per formula unit

---

SmPdSn
Space group Pnma (No. 62), 12 atoms in the conventional cell
Cell: a = 7.281 Å, b = 4.623 Å, c = 7.873 Å
Sm ×4 at 0.0109 0.2500 0.7972; neighbours 6 Pd at 3.08–3.39 Å, 6 Sn at 3.20–3.31 Å, 6 Sm at 3.72–4.62 Å
>>>

Answer:
Volume 138.5 Å³ per formula unit, formation energy -20.04 eV per formula unit

---

LiSrPrTeO6
Space group Pc (No. 7), 20 atoms in the conventional cell
Cell: a = 5.561 Å, b = 5.645 Å, c = 9.585 Å, β = 125.29 °
Sr ×2 at 0.7448 0.7167 0.7506; neighbours 12 O at 2.48–3.28 Å
Li ×2 at 0.5020 0.2593 0.4999; neighbours 6 O at 2.08–2.18 Å
Pr ×2 at 0.2629 0.8005 0.2532; neighbours 10 O at 2.39–3.27 Å, 1 Te at 3.24 Å
Te ×2 at 0.9997 0.7460 0.4999; neighbours 6 O at 1.91 Å, 1 Pr at 3.24 Å
O ×2 at 0.6783 0.5566 0.4577; neighbours 1 Te at 1.92 Å, 1 Li at 2.10 Å, 1 Pr at 2.42 Å, 2 Sr at 2.70–2.76 Å
O ×2 at 0.3018 0.9518 0.5316; neighbours 1 Te at 1.92 Å, 1 Li at 2.18 Å, 2 Sr at 2.50–3.27 Å, 2 Pr at 2.65–2.69 Å
O ×2 at 0.7584 0.0158 0.4619; neighbours 1 Te at 1.92 Å, 1 Li at 2.16 Å, 2 Sr at 2.49–3.28 Å, 2 Pr at 2.59–2.77 Å
O ×2 at 0.2294 0.4671 0.5439; neighbours 1 Te at 1.91 Å, 1 Li at 2.14 Å, 1 Pr at 2.43 Å, 2 Sr at 2.74 Å
O ×2 at 0.8471 0.2671 0.7623; neighbours 1 Te at 1.92 Å, 1 Li at 2.11 Å, 2 Pr at 2.39–3.22 Å, 2 Sr at 2.59–3.15 Å
O ×2 at 0.1756 0.2259 0.2390; neighbours 1 Te at 1.91 Å, 1 Li at 2.08 Å, 2 Pr at 2.44–3.27 Å, 2 Sr at 2.48–3.12 Å
Volume 122.8 Å³ per formula unit, formation energy -26.14 eV per formula unit

---

Fe2Ni4Al27
Space group P1 (No. 1), 66 atoms in the conventional cell
Cell: a = 6.209 Å, b = 6.262 Å, c = 25.681 Å, α = 90.05 °, β = 95.04 °, γ = 90.03 °
Al: neighbours 0 to 2 Fe at 2.36–2.50 Å, 7 to 10 Al at 2.64–3.01 Å, 0 to 2 Ni at 2.39–2.58 Å
Fe: neighbours 9 Al at 2.36–2.50 Å
Ni: neighbours 9 Al at 2.39–2.58 Å
Volume 497.3 Å³ per formula unit, formation energy -9.06 eV per formula unit

---

SmPdSn
Space group Pnma (No. 62), 12 atoms in the conventional cell
Cell: a = 7.281 Å, b = 4.623 Å, c = 7.873 Å
Sm ×4 at 0.0109 0.2500 0.7972; neighbours 6 Pd at 3.08–3.39 Å, 6 Sn at 3.20–3.31 Å, 6 Sm at 3.72–4.62 Å